John Dean, Halderman, Colson, Erlichman, 40 in all, were convicted and jailed for their part in the Watergate break-ins and cover up. All went to jail for up to 18 months. G Gordon Liddy on the other hand spent 52 months (4 years, 4 months) in jail. Want to know why?
He wouldn’t cooperate.
Roger Clemens
In February 2008 Roger Clemens was called before a congressional hearing to testify (under oath) about his use of banned steroids. You see, at 40 Roger still threw the base ball like a 25 year old. So he had to be doping. A presumption of guilt hung over Clemens’ answers, just like Gordon Liddy’s refusal to name names. But unlike other ballplayers called before Congress that day, Clemens said “No, never used them.”
So as quickly as you can say Sammy Sosa, Clemens was indicted, but not for using banned or illegal steroids, but for lying to Congress. Perjury.
After four years, in June, 2012, Roger Clemens faced his accusers and was acquitted almost as quickly as the White House Travel Office was in 1995. The year before Barry Bonds, the all-time MLB home run king, was brought into court on similar charges. And Barry was acquitted as well, convicted of a Scooter Libby-type process offense, which cost him 30 days restriction to his home mansion and a $4,000 fine.
What Bonds and Clemens had in common with Gordon Liddy is that they refused to throw themselves on the mercy of the Congress (or the Court), and were subsequently pursued criminally for lying about a crime they could never have been compelled to confess anywhere else. Both spent millions. And only last week both were denied entry into baseball’s Hall of Fame, ostensibly for still being guilty of the offenses for which they’d already been acquitted. No one yet knows if the Shoeless Joe Jackson-Pete Rose Rule will be applied in coming years. Stay tuned. Just know Imperial NGO’s are a vindictive lot, and as Shoeless Joe knows, will pursue you to the grave.
What Bonds and Clemens have in common with Lance Armstrong is that they found themselves being judged in a venue they never should have found themselves situated in the first place, where a confession and nothing less would have been satisfactory. Shades of the Moscow show trials from the 1930s.
Americans have this nagging problem with the notion that lying to Congress is a crime while Congress lying to us is just the media’s daily plate of meat and potatoes. We plan to attend to it in due course.
But there is also the problem of just why any citizen can be hauled in front of Congress and forced to answer questions that is outside the jurisdiction of Congress in the first place.
“The use of steroids is a federal misdemeanor, that’s why”, they say. But also Major League Baseball is a federally protected monopoly, subject to the oversight of Congress. From this thin explanation Congress claims jurisdiction, which is not far removed from EPA claiming jurisdiction over your back yard because of rain run-off from your roof.
On reflection Clemens’ attorney should have refused to allow Roger to answer any questions, only not on 5th Amendment self-incrimination grounds, but on the illegality of the venue. While the Congress may have authority over MLB, employees of the teams and leagues, from ball player to popcorn vendors, should be exempt from nosy congressmen.
Politely suggest that they go have congress with themselves.
I’d like to see a body of court decisions arise that narrows the scope of congressmen who think they can just Scooter Libby us into jail for being uncooperative, such as my lying about how I cut my finger on that sardine can I swiped at Piggly Wiggly. Or swearing under oath that I don’t believe cigarette smoking to be an addiction, or global warming to be a hoax. (See how quickly it can hit close to home?)
It’s time this imperial chastisement is challenged. The relationship between professional athletes, their 1) teams and 2) the league, 3) the unions and 4) MLB (count them, four tiers in all) is contractual in nature. Just like members of the NCAA, another Imperial NGO, they are subject to the sanctions contained within those contracts, and should not be held to a greater liability, especially criminal, since illegal steroid use is 1) a misdemeanor, 2) hard as hell to prove except by blood-urine tests, and 3) several “banned” drugs are not illegal at all, which brings us to Lance Armstrong.
## Computed bond strengths (isolated molecules, 298.15 K, ±0.5 kcal/mol)

### C#CN1CCOC(Cl)C1

| bond | radicals formed | bond dissociation enthalpy (kcal/mol) |
| --- | --- | --- |
| C-Cl | C#CN1C[CH]OCC1 + [Cl] (chlorine atom) | 84.1 |
| C-H | C#CN1[CH]C(Cl)OCC1 + [H] (hydrogen atom) | 90.8 |
| C-H | C#CN1[CH]COC(Cl)C1 + [H] (hydrogen atom) | 94.3 |
| C-H | C#CN1CCO[C](Cl)C1 + [H] (hydrogen atom) | 96.9 |
| C-H | C#CN1C[CH]OC(Cl)C1 + [H] (hydrogen atom) | 99.2 |
| C-N | [C]#C + ClC1C[N]CCO1 | 114.2 |
| C-H | [C]#CN1CCOC(Cl)C1 + [H] (hydrogen atom) | 114.9 |

### C#CN1CCOC(F)C1

| bond | radicals formed | bond dissociation enthalpy (kcal/mol) |
| --- | --- | --- |
| C-H | C#CN1[CH]C(F)OCC1 + [H] (hydrogen atom) | 92.7 |
| C-H | C#CN1[CH]COC(F)C1 + [H] (hydrogen atom) | 94.5 |
| C-H | C#CN1C[CH]OC(F)C1 + [H] (hydrogen atom) | 99.2 |
| C-H | C#CN1CCO[C](F)C1 + [H] (hydrogen atom) | 99.5 |
| C-N | [C]#C + FC1C[N]CCO1 | 113.9 |
| C-H | [C]#CN1CCOC(F)C1 + [H] (hydrogen atom) | 114.8 |
| C-F | C#CN1C[CH]OCC1 + [F] (fluorine atom) | 117.4 |

### C#CN1CCOC(N(C)C)C1

| bond | radicals formed | bond dissociation enthalpy (kcal/mol) |
| --- | --- | --- |
| C-N | C#CN1CCOC([N]C)C1 + [CH3] (methyl radical) | 79.8 |
| C-N | C#CN1C[CH]OCC1 + C[N]C | 81.9 |
| C-H | C#CN1[CH]C(N(C)C)OCC1 + [H] (hydrogen atom) | 93.1 |
| C-H | C#CN1CCOC(N([CH2])C)C1 + [H] (hydrogen atom) | 94.1 |
| C-H | C#CN1CCO[C](N(C)C)C1 + [H] (hydrogen atom) | 94.1 |
| C-H | C#CN1[CH]COC(N(C)C)C1 + [H] (hydrogen atom) | 94.5 |
| C-H | C#CN1C[CH]OC(N(C)C)C1 + [H] (hydrogen atom) | 97.1 |
| C-H | [C]#CN1CCOC(N(C)C)C1 + [H] (hydrogen atom) | 113.6 |
| C-N | [C]#C + CN(C)C1C[N]CCO1 | 114.0 |

### C#CN1CCOC(N)C1

| bond | radicals formed | bond dissociation enthalpy (kcal/mol) |
| --- | --- | --- |
| C-N | C#CN1C[CH]OCC1 + [NH2] (amino radical) | 91.4 |
| C-H | C#CN1[CH]C(N)OCC1 + [H] (hydrogen atom) | 94.2 |
| C-H | C#CN1CCO[C](N)C1 + [H] (hydrogen atom) | 96.3 |
| C-H | C#CN1C[CH]OC(N)C1 + [H] (hydrogen atom) | 98.0 |
| C-H | C#CN1[CH]COC(N)C1 + [H] (hydrogen atom) | 98.3 |
| N-H | C#CN1CCOC([NH])C1 + [H] (hydrogen atom) | 103.3 |
| C-H | [C]#CN1CCOC(N)C1 + [H] (hydrogen atom) | 113.9 |
| C-N | [C]#C + NC1C[N]CCO1 | 114.3 |

### C#CN1CCOC(NC(C)=O)C1

| bond | radicals formed | bond dissociation enthalpy (kcal/mol) |
| --- | --- | --- |
| C-C | C#CN1CCOC(N[C]=O)C1 + [CH3] (methyl radical) | 88.4 |
| C-H | C#CN1[CH]COC(NC(C)=O)C1 + [H] (hydrogen atom) | 94.7 |
| C-H | C#CN1[CH]C(NC(C)=O)OCC1 + [H] (hydrogen atom) | 94.9 |
| C-H | C#CN1CCO[C](NC(C)=O)C1 + [H] (hydrogen atom) | 95.2 |
| C-N | C#CN1CCOC([NH])C1 + C[C]=O (acetyl radical) | 95.4 |
| C-H | C#CN1C[CH]OC(NC(C)=O)C1 + [H] (hydrogen atom) | 96.6 |
| C-N | C#CN1C[CH]OCC1 + CC([NH])=O | 97.0 |
| C-H | C#CN1CCOC(NC([CH2])=O)C1 + [H] (hydrogen atom) | 98.4 |
| N-H | C#CN1CCOC([N]C(C)=O)C1 + [H] (hydrogen atom) | 109.6 |
| C-H | [C]#CN1CCOC(NC(C)=O)C1 + [H] (hydrogen atom) | 113.9 |
| C-N | [C]#C + CC(=O)NC1C[N]CCO1 | 114.3 |

### C#CN1CCOC(O)C1

| bond | radicals formed | bond dissociation enthalpy (kcal/mol) |
| --- | --- | --- |
| C-H | C#CN1[CH]C(O)OCC1 + [H] (hydrogen atom) | 94.3 |
| C-H | C#CN1[CH]COC(O)C1 + [H] (hydrogen atom) | 94.8 |
| C-H | C#CN1CCO[C](O)C1 + [H] (hydrogen atom) | 95.3 |
| C-H | C#CN1C[CH]OC(O)C1 + [H] (hydrogen atom) | 96.9 |
| C-O | C#CN1C[CH]OCC1 + [OH] (hydroxyl radical) | 99.8 |
| O-H | C#CN1CCOC([O])C1 + [H] (hydrogen atom) | 104.2 |
| C-H | [C]#CN1CCOC(O)C1 + [H] (hydrogen atom) | 114.4 |
Lance Amstrong
As I began, this is not a defense of Armstrong (or Clemens or Bonds) as he and his attorneys know the facts better than I. But as I watched this case unfold when the USADA (US Anti-Doping Agency) ordered his titles taken away last year, I felt his strongest suite was to be uncooperative, since, much like Clemens’ case, it didn’t seem USADA had much of one, and what they clearly had been trying, year after year, was to lure him into an “under oath” situation from where they could then deliver their “proof,” much like Clemens, in a criminal venue, trying to convict him of perjury instead of the actual doping.
You see, there was never any hard evidence against Clemens. Just like Armstrong, he passed every test. All the government had was a lot of he-said, he-saids, and whispered hearsay evidence, which, in the end, the jury totally disbelieved. Armstrong’s defense was even tighter in that the anti-doping testing in cycling is tougher than pee-day at the county jail, and most of the “doping” prohibited in cycling isn’t even illegal.
This is imperial nannying gone mad. Genuine medical questions as to the harm of these agents, or for that matter, their beneficial uses, is laid aside to pursue the imperial territorial prerogative that it isn’t nice to say “No” to the Mother USADA, which is what Liddy said to Judge Sirica.
The media interchanges “banned” and “illegal” all the time, almost as much as they do “assault weapon” and “peashooter”. But to be clear, there are entire classes of banned substances that are not illegal under any set of criminal statutes. So don’t you confuse them. As far as I’m concerned Lance violated a contract his cycling federation made with the USADA.
Note that all the titles taken from Armstrong have never been handed out to someone else; No 2, 3, 4 or 5 in those races, because they, too, used performance enhancing drugs. Only they were caught and confessed. Armstrong wasn’t and didn’t. His guilt was that, after cancer, he just couldn’t have done that well to go out and win another Tour de France without cheating.
I know, he’s confessed now. But that does not absolve the Imperial NGO’s to be able to presume it before hand.
Did you not know the USADA is NOT a federal agency? True, they do play one on TV. But it is just an NGO, a non-governmental agency, not quite like MLB, but close enough. All they oversee, by contract, is what athletes can put into their bodies to enhance performance, from Cherrios to blood transfusions. Much, if not most, short of steroids, are banned by contract, not law.
And in case you didn’t know, the USDA was formed to implement the Anti-Doping Convention, as part of a EURO-IOCC plan to insure that athletes from poorer countries wouldn’t be disadvantaged in Olympic and international competition, because we westerners can get both Nikes and injections wholesale. Anti-doping is an international welfare project.
So, the USADA is closer to the Spanish Court of Inquisition than a Court of Common Pleas in England.
Like MLB, the relationship between cyclists and their racing organizations and the USADA is contractual, not legal. Just like a spouse or employer, you can lie to them until you’re blue in the face, but once caught there are still some limits on the sanctions they can levy; divorce, dismissal, keying the new Mercedes, that sort of thing, They can’t put you in jail.
But if they can trick you into a hearing under oath, and you lie, it’s a whole new ballgame. This is what the USADA attempted to do with Lance Armstrong; to get him into an administrative hearing where, with zero physical evidence (test results) and oral evidence that has still never been subject of cross examination, they, just like the scorned wife, can try to add two-three zeroes to the alimony decree.
The entire USADA case against Lance Armstrong has been 1) territorial and 2) Cha-ching.
When Armstrong decided not to pursue any more administrative appeals last year, I assumed it was to protect the millions he’d been paid, such as the lucrative contract with the US Postal Service (which added a penny to your Freedom Stamps somewhere along the way). No one wanted to sue Armstrong because they faced the same daunting task of proof that Clemens knocked out of the park earlier this year.
So, I’m curious why he’s exposed himself to this now, for it seems to me everyone who ever paid $50 for a signed photo has a claim against Lance Armstrong. I assume his decision to go on Oprah has some unknown financial protection to it, but on its face, it opens both both him and his family up to a great financial comeuppance.
Maybe he had a genuine come-to-Jesus moment. Who knows?
Still, Armstrong’s admitted guilt hasn’t changed my opinion about him very much. I was never fer-him or a’gin-him on the doping. Only the process. I dislike the notion which seems to be gaining steam in America that if you’re good at anything past 35, you must be on dope. Pity the poor 78 year-old, still full of vim and vigor, whose 29 year old bride sues for divorce on the grounds of deception once the well runs dry, while she all the time thought he was using Viagra instead of Geritol+.
Whatever Liddy’s, Bonds’, Clemens’ and Armstrong’s transgressions, I still hate Imperial NGOs more.